Proud of PHP

There is a common refrain in Web development: PHP is the best language in the world!! Even people outside the circle have heard of the meme.

My introduction is in the outsourcing company DedeCMS set station began. At that time, IT was recommended that PHP is fast to get started, low threshold, friendly to newcomers and into the pit. Looking back over the years of development, from DedeCMS/TP/CI/Discuz! / ECMall/ECShop/Laravel/frameworks/libraries that everyone is very familiar with.

However, as the survival environment of small and medium-sized companies becomes more and more difficult, the popularity of cloud computing and microservices technology gives Java projects inherent advantages. Python benefits from mature and rich class libraries and artificial intelligence, coupled with the rise of Golang and JS full stack technology, the advantages of PHP are increasingly weakened.

There’s no denying it: PHP is still the best language in the world, but as developers, we need to be aware of where we stand and where we’re headed, be vigilant, and be cautious — PHP developers are becoming less competitive in the workplace.

In 2019, there was an article like “PHP is not the bird it was ten years ago”, and even at the end of 2019, Han Tianfeng published his thoughts on PHP development in the New Year with the title “How to use PHP correctly in 2020”, reviewing the development of PHP and expressing the performance improvements of PHP7. PHP8 JIT performance will track Java/C++/Go, as well as the Hyperf/Swoole high performance framework.

We are all seeing the PHP ecosystem getting richer and richer, even as efforts are being made to fill in the gaps. But have these two points been taken into account?

1. Do developers buy it? For example, when considering performance, microservices, etc., will PHP still be chosen as the project selection when there are already mature solutions? Why not Java/Golang? What are the advantages of PHP at this point? Because of the few PHP boys I have? Is forcing PHP to solve performance and microservices problems more overstretched?

2. What are the advantages of PHP? Is it really possible to force a race against other programming languages?

**Conformers, computed (gas phase, atoms numbered as in the SMILES, hydrogens last, ±0.4 kJ/mol)**

COC(=O)C[C@@H](C)OC(C)=O:

conformer	shape	relative energy (kJ/mol)
1	C1-O2-C3-O4 -1°; O2-C3-C5-C6 155°; C3-C5-C6-C7 177°; C5-C6-O8-C9 154°; C6-O8-C9-C10 -176°	0.00
2	C1-O2-C3-O4 0°; O2-C3-C5-C6 54°; C3-C5-C6-C7 59°; C5-C6-O8-C9 80°; C6-O8-C9-C10 -180°	3.52

C[S@@](=O)[C@H]1N[C@H]1c1ccncc1:

conformer	shape	relative energy (kJ/mol)
1	C1-S2-C4-N5 78°; N5-C6-C7-C8 173°	0.00
2	C1-S2-C4-N5 79°; N5-C6-C7-C8 165°	0.12
3	C1-S2-C4-N5 -133°; N5-C6-C7-C8 -175°; hydrogen bond N5-H···O3 2.21 Å	5.69
4	C1-S2-C4-N5 87°; N5-C6-C7-C8 132°	6.19
5	C1-S2-C4-N5 -9°; N5-C6-C7-C8 151°	10.45

C[S@@](=O)[C@@H]1CCO1:

conformer	shape	relative energy (kJ/mol)
1	C1-S2-C4-C5 -80°	0.00
2	C1-S2-C4-C5 168°	0.50

CS(=O)(=O)[C@@H]1O[C@H]1c1ccc(Cl)cc1:

conformer	shape	relative energy (kJ/mol)
1	C1-S2-C5-O6 -61°; O6-C7-C8-C9 -162°	0.00
2	C1-S2-C5-O6 161°; O6-C7-C8-C9 18°	11.72

An embarrassment toPHP

There are also voices in the community that preach or indulge in PHP fantasies about how many major websites and companies around the world are using PHP. But have you ever thought about the scope of use and the business you support? Does this prove that “PHP is the best language in the world” really hold water?

Sticking to PHP and writing a few if else or Laravel or other container dependency injection and other design patterns to solve small to medium sized problems is fine, but going further, bigger businesses and teams, as an enterprise application is PHP’s awkward place to be.

Here, remember ruan Yifeng’s article shared earlier, you can also see if it is relevant “PHP sucks? My opinion”, this article was published 10 years ago.

Crossroads of The Times

In 2019, I participated in some technology sharing on weekends or after work. Now I think many of them are biased towards Java middleware, EFFICIENT operations, ElasticSearch, Serviceless, K8s, Flutter and big front-end, Dubbo and microservices, etc. More and more new technologies, hits, and trends seem to be sidelining PHP. In the middle of the year, it was even reported that the files under the Technical committee of Xiaomi would no longer be used for PHP projects. At the end of the year, it was even reported that a large factory directly laid off its PHP project team.

We can’t say PHP is “dead”, but we’ve all seen PHP fall by the way, and it seems that more and more PHP developers are switching to Golang this year, so some people online say that more than half of the Golang community is from PHP. It’s a joke, but it makes sense.

Now that we’ve calmed down, is there a better choice than to embrace Golang?

How does PHP build its competitiveness?

In fact, why PHP is at the end of the contempt chain, I think of 2GUa or someone said on Zhihu, the general idea is not to despise PHP language itself, but only to write PHP development. Because PHP is friendly to beginners, even the worst code can run. Although PHP has introduced object-oriented support since 5, many people still think of it as a noodle oriented process to get started quickly. Although PHP code is fast, it is difficult to maintain, performance is insufficient, and bugs are frequent. Of course, I’ve seen garbage written in Java, and the maintainability and performance of the code is not directly related to the development language.

If you can’t write good code with basic features in one language, it doesn’t matter if you switch to another. You’ll write just as bad code. All too often I see people who write really messy, really bad Java code, and then curse it and want to switch to Go. What these people don’t understand is that writing good code depends on the person, not the language. — Wang Yin, How to Master All the Programming Languages

The surefire way to improve your programming skills is to read more good code

Instead of just learning a few design patterns, there are plenty of articles on this topic. In this regard, take more time to Github, see the latest code, see how everyone is written, do not necessarily come up to see a framework of large project source code, you can start small and elegant class library, slowly develop interest and habits.

Many people are just trying to make a living, but hopefully you’ll find programming fun

Because the IT industry is hot, more and more people are willing to become “code farmers”, although IT is self-mockery, but I really do not suggest that we should think so, I hope that we are a “creator”, is to rely on creativity and ideas to complete a product or a project.

We are Makers.

We are Software Engineers.

It was the best of times, it was the worst of times.

Don’t look down on other professions because of the high salary or high quality of programmers (compared to the input and remuneration, programmers are not necessarily high salary), nor code farmers (brick moving) let oneself numb into manual labor or just a job positioning themselves, learn to balance work and life, continue to learn.

Supplement computer and other software knowledge

If you have to say, we are also eating professional food.

Technical work, with the ability to eat, no matter you are trained or halfway, since you are invested in the software development industry, should keep improving, let yourself professional, rather than the impression that PHP gives people wild way, simple and rough, can use it. With VAR_dump die debugging go the world.

If the data structure and algorithm feel too far away, you should also understand the basic operation and maintenance of Linux operating system, distributed data storage, high-performance cache, solutions to common business scenarios, and software development process, and be able to solve problems on your own. The more you learn, the more you will understand, and the solutions include “layered design”, “divide and conquer”, “space and time trade-offs”, “efficiency improvement and consumption reduction”, “professional people do professional things” and so on.

Workplace competitiveness

Think about your interests. Switching to a development language is not necessarily the only solution. To learn about technology, pay attention to technical forums, especially what technical events are talking about, or job listings on job boards.

Be open-minded and keep learning

Don’t think of yourself as a developer of a particular programming language. Pay attention to technology trends and embrace The Times, so as not to be obsolete. Because if you do not revolutionize yourself, you will be laid off by the revolution of The Times. The value of a programmer is to solve problems, and the value of software development is to deliver as many useful functions to users as possible.

Next comes a table of results. The text continues afterwards.
Electron affinities of radicals, calculated (isolated molecules, 298.15 K, ±1.9 kJ/mol):

radical,anion,electron affinity (kJ/mol)
[C]#CC(CC(F)F)=NO,[C-]#CC(CC(F)F)=NO,365
C#CC(CC(F)F)=N[O],C#CC(CC(F)F)=N[O-],238
[C]#CC(CC=C)=NO,[C-]#CC(CC=C)=NO,338
C#CC(CC=C)=N[O],C#CC(CC=C)=N[O-],205
[C]#CC(CF)=NO,[C-]#CC(CF)=NO,349
C#CC(CF)=N[O],C#CC(CF)=N[O-],224


Computed bonds broken and formed (isolated molecules, 298.15 K, bond dissociation enthalpies in kJ/mol, from a machine-learned potential, ±2 kJ/mol)

O=C(C=C(O)C1CCC1)Cc1cccs1 + Cl (hydrogen chloride) → O=C(C=C(O)C1(Cl)CCC1)Cc1cccs1 + [H][H] (hydrogen); broken C-H in O=C(C=C(O)C1CCC1)Cc1cccs1 361.7, Cl-H in Cl (hydrogen chloride) 431.1; formed C-Cl in O=C(C=C(O)C1(Cl)CCC1)Cc1cccs1 293.8, H-H in [H][H] (hydrogen) 435.4; ΔH 792.8 - 729.2 = 63.6 kJ/mol

CC(C)c1nc(C(C)(C)C)co1 + Cl (hydrogen chloride) → CC(C)(C)Cl + CC(C)c1ncco1; broken C-C in CC(C)c1nc(C(C)(C)C)co1 454.4, Cl-H in Cl (hydrogen chloride) 431.1; formed C-Cl in CC(C)(C)Cl 357.3, C-H in CC(C)c1ncco1 496.2; ΔH 885.5 - 853.5 = 32.0 kJ/mol

Focus on the open source culture and don’t waste energy on solved problems.

Communication and self-management

Communication attitude, emotional control, tone, multi-party coordination, work summary and reflection, etc

PHP where to go

PHP development jobs are declining. If you look at job boards, PHP development jobs fall into two categories: 1. Back-end or OA development; 2, open source e-commerce site maintenance or two open.

What other choice do we have?

  1. Golang and other mid-platform or middleware development
  2. Java ecosystem and distributed systems such as microservices
  3. Python, and the conversation
  4. Docker and K8S cloud native architecture
  5. Vuejs/ReactJs/Flutter and other large front-end

The above

At this moment, at 1:30 am on January 3, 2020, I finally sank down to make a reflection and summary. It is also a communication and sharing with more PHP development, the above is my personal perception, if there is any bias, please correct and criticize.

Do you have a plan for your development path this year?


When I brought up this awkward topic again with my friends in recent days, I wondered, “Can Swoole and Hyperf support PHP again?” If you are interested in this issue, you can also see >> the original post

The last

With an open mind and an effort to move forward (money), tools and programming languages are built to solve problems and have scenarios and areas where they are good or bad.